Relaxed crystal structures (calculated, from a machine-learned potential, ±0.03 eV per atom)

Na17Mo60S76
Space group Pm (No. 6), 153 atoms in the conventional cell
Cell: a = 9.437 Å, b = 37.820 Å, c = 9.563 Å, β = 119.49 °
Na: neighbours 5 to 7 S at 2.54–3.52 Å
Mo: neighbours 4 to 5 S at 2.37–2.60 Å, 4 to 6 Mo at 2.59–2.78 Å
S: neighbours 3 to 4 Mo at 2.37–2.60 Å, 0 to 3 Na at 2.54–3.52 Å
Volume 2971.0 Å³ per formula unit, formation energy -130.15 eV per formula unit

Zn2TiTa2O8
Space group C2/c (No. 15), 52 atoms in the conventional cell
Cell: a = 19.145 Å, b = 5.903 Å, c = 5.224 Å, β = 90.26 °
Ta ×8 at 0.6167 0.3430 0.2582
Ti ×4 at 0.5000 0.8594 0.2500
Zn ×8 at 0.7802 0.3468 0.2358
O ×8 at 0.5707 0.3858 0.9233
O ×8 at 0.5605 0.1271 0.4052
O ×8 at 0.6803 0.3999 0.5604
O ×8 at 0.6935 0.8541 0.6329
Volume 147.6 Å³ per formula unit, formation energy -33.97 eV per formula unit

-----

Crystal structures (computed, from a machine-learned potential, ±0.05 eV per atom)

### LiCo2P5O15
Space group Pc (No. 7), 46 atoms in the conventional cell
Cell: a = 5.192 Å, b = 8.258 Å, c = 13.151 Å, β = 106.73 °
Li ×2 at 0.0347 0.0032 0.5207; neighbours 5 O at 1.96–2.22 Å
Co ×2 at 0.0633 0.6902 0.4647; neighbours 6 O at 1.98–2.18 Å
Co ×2 at 0.9365 0.6889 0.0322; neighbours 6 O at 1.98–2.13 Å
P ×2 at 0.6387 0.1784 0.1090; neighbours 4 O at 1.48–1.60 Å
P ×2 at 0.3696 0.8235 0.8939; neighbours 4 O at 1.48–1.61 Å
P ×2 at 0.4872 0.5128 0.1394; neighbours 4 O at 1.47–1.58 Å
P ×2 at 0.5134 0.4886 0.8608; neighbours 4 O at 1.47–1.58 Å
P ×2 at 0.0025 0.0562 0.7496; neighbours 4 O at 1.48–1.61 Å
O ×2 at 0.8375 0.8114 0.5473; neighbours 1 P at 1.49 Å, 1 Li at 1.97 Å, 1 Co at 2.07 Å
O ×2 at 0.7520 0.9349 0.7091; neighbours 2 P at 1.58–1.61 Å
O ×2 at 0.6544 0.8648 0.9474; neighbours 1 P at 1.48 Å, 1 Co at 2.13 Å, 1 Li at 2.22 Å
O ×2 at 0.8086 0.4856 0.4127; neighbours 1 P at 1.50 Å, 2 Co at 2.09–2.13 Å
O ×2 at 0.6377 0.3458 0.1706; neighbours 2 P at 1.58–1.60 Å
O ×2 at 0.3617 0.6555 0.8314; neighbours 2 P at 1.58–1.61 Å
O ×2 at 0.2544 0.9378 0.7945; neighbours 2 P at 1.58–1.60 Å
O ×2 at 0.0527 0.8644 0.1553; neighbours 1 P at 1.49 Å, 1 Li at 2.06 Å, 1 Co at 2.13 Å
O ×2 at 0.1749 0.1861 0.4575; neighbours 1 P at 1.49 Å, 1 Li at 1.96 Å, 1 Co at 2.06 Å
O ×2 at 0.1939 0.4871 0.0837; neighbours 1 P at 1.50 Å, 2 Co at 2.11 Å
O ×2 at 0.9511 0.8503 0.3377; neighbours 1 P at 1.48 Å, 1 Co at 2.08 Å
O ×2 at 0.4929 0.5884 0.2497; neighbours 2 P at 1.57 Å
O ×2 at 0.3713 0.6185 0.4155; neighbours 1 P at 1.47 Å, 1 Co at 1.98 Å
O ×2 at 0.6400 0.3801 0.5892; neighbours 1 P at 1.47 Å, 1 Co at 1.98 Å
O ×2 at 0.3556 0.8650 0.5537; neighbours 1 P at 1.48 Å, 1 Li at 1.96 Å, 1 Co at 2.18 Å
Volume 270.0 Å³ per formula unit, formation energy −53.15 eV per formula unit

---

### Zn2MoTeO7
Space group P2_1 (No. 4), 22 atoms in the conventional cell
Cell: a = 5.164 Å, b = 8.352 Å, c = 7.223 Å, β = 99.39 °
Zn ×2 at 0.4489 0.4611 0.9895; neighbours 4 O at 1.93–1.98 Å
Zn ×2 at 0.0214 0.6407 0.2596; neighbours 6 O at 2.03–2.16 Å
Te ×2 at 0.0161 0.7485 0.8542; neighbours 3 O at 1.87 Å
Mo ×2 at 0.5757 0.4694 0.5150; neighbours 4 O at 1.75–1.79 Å
O ×2 at 0.2037 0.9413 0.8645; neighbours 1 Te at 1.87 Å, 2 Zn at 1.93–2.14 Å
O ×2 at 0.2546 0.6520 0.0471; neighbours 1 Te at 1.88 Å, 2 Zn at 1.96–2.10 Å
O ×2 at 0.2878 0.4441 0.3418; neighbours 1 Mo at 1.79 Å, 1 Zn at 2.16 Å
O ×2 at 0.8111 0.7900 0.0412; neighbours 1 Te at 1.88 Å, 2 Zn at 1.95–2.16 Å

Count the lines before this that hold "conventional".

4